The Drexel Housing situation has yet to see significant improvement | The Triangle

The Drexel Housing situation has yet to see significant improvement

Photograph courtesy of Leanne Chin for The Triangle.

I want to start this article off by saying that I don’t intend to push blame entirely on Drexel’s administration for the issue discussed here. I recognize that there are far more variables that go into managing a private university in the middle of a city than I could possibly know about, and I do not presume to know more than the average student does. All I wish to do is attempt to clarify and voice a common public opinion.

That being said, I find the administration’s handling of the housing situation here at Drexel painfully irresponsible.

For the readers who may be passing through, or for newer students who haven’t experienced the joys of paying for housing out of pocket, I’d like to describe the situation.

Drexel University currently owns 10 residence halls: Kelly Hall, Millennium Hall, Myers Hall, Race Street Residences, Towers Hall, Van Rensselaer Hall, North Hall, Caneris Hall, Bentley Hall and Stiles Hall. Of these 10 halls, the first six (and most of Caneris) are exclusively reserved for first-year students. Stiles is predominantly graduate housing and Bentley is only for students in the Honors College.

Since there are close to 20,000 upperclassmen at Drexel, and it takes at least seven residence halls to house around 5,000 freshmen, it’s safe to say that getting a spot in Caneris Hall isn’t a reliable option.

~~~
Crystal structures (computed, from a machine-learned potential, ±1.2 kcal/mol per atom)

### Mn2Pd3Sn
Space group P-3m1 (No. 164), 12 atoms in the conventional cell
Cell: a = 4.455 Å, c = 10.934 Å
Mn ×1 at 0.0000 0.0000 0.5000
Mn ×2 at 0.3333 0.6667 0.1613
Mn ×1 at 0.0000 0.0000 0.0000
Sn ×2 at 0.3333 0.6667 0.6685
Pd ×2 at 0.3333 0.6667 0.4158
Pd ×2 at 0.6667 0.3333 0.0817
Pd ×2 at 0.0000 0.0000 0.7533
Volume 94.0 Å³ per formula unit, formation energy -77 kcal/mol

---

### MnPd2Sn
Space group Fm-3m (No. 225), 16 atoms in the conventional cell
Cell: a = 6.347 Å
Mn ×4 at 0.5000 0.0000 0.0000
Sn ×4 at 0.5000 0.0000 0.5000
Pd ×8 at 0.2500 0.7500 0.2500
Volume 63.9 Å³ per formula unit, formation energy -56 kcal/mol
Same arrangement of atoms: Hf2RuOs, TiCr2Re, CrCo2Al, YbPd2Hg

---

### Mn3Pd5Sn2
Space group R-3m (No. 166), 60 atoms in the conventional cell
Cell: a = 4.469 Å, c = 54.793 Å
Mn ×6 at 0.6667 0.3333 0.4329
Mn ×3 at 0.0000 0.0000 0.5000
Mn ×6 at 0.3333 0.6667 0.3655
Mn ×3 at 0.6667 0.3333 0.3333
Sn ×6 at 0.0000 0.0000 0.6006
Sn ×6 at 0.6667 0.3333 0.5335
Pd ×6 at 0.3333 0.6667 0.4161
Pd ×6 at 0.0000 0.0000 0.5503
Pd ×6 at 0.6667 0.3333 0.4832
Pd ×6 at 0.0000 0.0000 0.3496
Pd ×6 at 0.3333 0.6667 0.6175
Volume 157.9 Å³ per formula unit, formation energy -133 kcal/mol

-----

Crystal structures (computed, ±1.2 kcal/mol per atom)

### Na5Sc2Ga2P5SO24
Space group P1 (No. 1), 117 atoms in the conventional cell
Cell: a = 8.696 Å, b = 8.708 Å, c = 21.665 Å, α = 89.93 °, β = 89.95 °, γ = 60.11 °
Na: neighbours 6 to 9 O at 2.27–3.02 Å
Sc: neighbours 6 O at 1.99–2.22 Å
Ga: neighbours 6 O at 1.87–2.29 Å
P: neighbours 4 O at 1.51–1.56 Å
S: neighbours 4 O at 1.45–1.49 Å
O: neighbours 0 to 1 S at 1.45–1.49 Å, 0 to 1 Ga at 1.87–2.29 Å, 0 to 1 P at 1.51–1.56 Å, 0 to 3 Na at 2.27–3.02 Å, 0 to 1 Sc at 1.99–2.22 Å
Volume 474.1 Å³ per formula unit, formation energy −2383 kcal/mol

### MgSi2
Space group Pm (No. 6), 12 atoms in the conventional cell
Cell: a = 7.112 Å, b = 3.665 Å, c = 8.754 Å, β = 100.94 °
Mg ×1 at 0.9833 0.0000 0.9036; neighbours 6 Si at 2.64–2.96 Å, 3 Mg at 3.08–3.23 Å
Mg ×1 at 0.7258 0.0000 0.5570; neighbours 4 Si at 2.83–2.85 Å, 3 Mg at 3.09–3.23 Å
Mg ×1 at 0.0300 0.5000 0.4551; neighbours 7 Si at 2.56–3.06 Å, 2 Mg at 3.09 Å
Mg ×1 at 0.3364 0.5000 0.9839; neighbours 5 Si at 2.76–3.10 Å, 2 Mg at 3.08 Å
Si ×1 at 0.6846 0.5000 0.7953; neighbours 3 Si at 2.40 Å, 4 Mg at 2.83 Å
Si ×1 at 0.3625 0.5000 0.3416; neighbours 4 Si at 2.38–2.45 Å, 2 Mg at 2.73–3.10 Å
Si ×1 at 0.1886 0.0000 0.6821; neighbours 2 Si at 2.39 Å, 3 Mg at 2.64–2.78 Å
Si ×1 at 0.8281 0.0000 0.1944; neighbours 4 Si at 2.36–2.49 Å, 3 Mg at 2.96–3.06 Å
Si ×1 at 0.6847 0.5000 0.3029; neighbours 3 Si at 2.38 Å, 3 Mg at 2.56–2.85 Å
Si ×1 at 0.3785 0.5000 0.6232; neighbours 4 Si at 2.39–2.45 Å, 1 Mg at 2.63 Å
Si ×1 at 0.1814 0.0000 0.2083; neighbours 3 Si at 2.41–2.49 Å, 3 Mg at 2.77–3.04 Å
Si ×1 at 0.6161 0.0000 0.9525; neighbours 3 Si at 2.36–2.40 Å, 3 Mg at 2.73–2.76 Å
Volume 56.0 Å³ per formula unit, formation energy 10 kcal/mol

### Na3Ga2P3O12
Space group Cc (No. 9), 80 atoms in the conventional cell
Cell: a = 14.911 Å, b = 8.606 Å, c = 8.630 Å, β = 124.79 °
Na ×4 at 0.7463 0.2777 0.9991; neighbours 6 O at 2.27–2.58 Å
Na ×4 at 0.5042 0.1112 0.7534; neighbours 8 O at 2.35–2.74 Å
Na ×4 at 0.8167 0.9360 0.2442; neighbours 9 O at 2.33–3.04 Å
Ga ×4 at 0.6025 0.2561 0.5558; neighbours 6 O at 1.88–2.06 Å
Ga ×4 at 0.8981 0.7486 0.9394; neighbours 6 O at 1.90–2.04 Å
~~~

And that’s okay! Being a city school, it’s understandable that Drexel tends to run into space issues. Every city school runs into this problem, and since Drexel doesn’t own much of University City, there isn’t much that can be done.

The reason everyone is upset about housing is that what can be done hasn’t been done well.

Drexel entered an agreement with the American Campus Community (ACC) to run a handful of high-occupancy apartment buildings at, frankly, ludicrous rates. Yes, the apartments are all safe and conveniently located, but the prices — $1,100 a month per person for a small four-person apartment — combined with the fact that Drexel requires second-year students to use these buildings has led to a fair amount of anger in the student body. Those “town hall” events that the administration and the ACC hold every so often have taken place without the price and lack of options being brought up.

And still, they ignore us. Drexel has introduced no new housing (except for re-opening Bentley after renovation), the prices have stayed the same, and the rules stay where they are. If there’s some problem with providing housing, or some need to restrict second-years, why not tell us? Do we not have the right to know why nothing is changing? Do we not pay enough tuition to deserve that information? Yes, there’s an exemption form for second-year students from campus housing, but why do we need to apply for exemption from an unfair rule?

Next year I’m moving off-campus to share a three hundred square foot studio apartment for about $1,500 a month. By any sane standard, that’s hilariously expensive for a small room, but I look forward to moving day every morning.